== To do ==
Keep only the lines below with "the".

== Input ==
~~~
Relaxed crystal structures (computed, ±0.05 eV per atom)

LiFe2P2O8
Space group P1 (No. 1), 39 atoms in the conventional cell
Cell: a = 7.428 Å, b = 7.761 Å, c = 9.351 Å, α = 89.45 °, β = 88.79 °, γ = 62.39 °
Li ×1 at 0.9425 0.8044 0.2399; neighbours 4 O at 1.88–2.03 Å
Li ×1 at 0.7445 0.1917 0.7416; neighbours 4 O at 1.81–2.02 Å
Li ×1 at 0.1697 0.0495 0.2250; neighbours 4 O at 1.86–2.06 Å
Fe ×1 at 0.9270 0.4518 0.0271; neighbours 5 O at 1.87–2.03 Å
Fe ×1 at 0.4412 0.6316 0.0228; neighbours 5 O at 1.94–2.17 Å
Fe ×1 at 0.5716 0.1178 0.0552; neighbours 4 O at 1.91–2.18 Å
Fe ×1 at 0.6510 0.9249 0.5472; neighbours 3 O at 1.92–1.96 Å
Fe ×1 at 0.3809 0.5484 0.5350; neighbours 5 O at 1.84–2.07 Å
Fe ×1 at 0.0740 0.3684 0.5269; neighbours 5 O at 1.86–2.09 Å
P ×1 at 0.0342 0.9736 0.5051; neighbours 4 O at 1.50–1.55 Å
P ×1 at 0.9994 0.0218 0.0003; neighbours 4 O at 1.48–1.58 Å
P ×1 at 0.6960 0.6152 0.3220; neighbours 4 O at 1.52–1.55 Å
P ×1 at 0.6852 0.6037 0.7238; neighbours 4 O at 1.52–1.55 Å
P ×1 at 0.2841 0.3853 0.2263; neighbours 4 O at 1.53–1.56 Å
P ×1 at 0.3083 0.3760 0.8198; neighbours 4 O at 1.50–1.58 Å
O ×1 at 0.0455 0.9424 0.3460; neighbours 1 P at 1.50 Å, 2 Li at 1.86 Å
O ×1 at 0.9717 0.0583 0.8451; neighbours 1 P at 1.48 Å, 1 Li at 1.81 Å
O ×1 at 0.9410 0.2148 0.0864; neighbours 1 P at 1.58 Å, 1 Fe at 1.87 Å, 1 Li at 2.06 Å
O ×1 at 0.8783 0.4321 0.3763; neighbours 1 P at 1.53 Å, 1 Fe at 1.94 Å
O ×1 at 0.8949 0.5529 0.6595; neighbours 1 P at 1.53 Å, 1 Fe at 1.89 Å
O ×1 at 0.6123 0.4648 0.6611; neighbours 1 P at 1.54 Å, 1 Fe at 1.95 Å, 1 Li at 2.02 Å
O ×1 at 0.6995 0.5736 0.8883; neighbours 1 P at 1.55 Å, 2 Fe at 2.00–2.14 Å
O ×1 at 0.6843 0.6120 0.1571; neighbours 1 P at 1.55 Å, 2 Fe at 2.03–2.17 Å
O ×1 at 0.8560 0.9428 0.0656; neighbours 1 P at 1.57 Å, 1 Li at 1.90 Å, 1 Fe at 1.91 Å
O ×1 at 0.7209 0.7963 0.3606; neighbours 1 P at 1.55 Å, 1 Fe at 1.96 Å, 1 Li at 2.00 Å
O ×1 at 0.4972 0.6356 0.3865; neighbours 1 P at 1.52 Å, 1 Fe at 1.90 Å
O ×1 at 0.8107 0.0600 0.5606; neighbours 1 P at 1.55 Å, 1 Li at 1.92 Å, 1 Fe at 1.92 Å
O ×1 at 0.5429 0.8146 0.6878; neighbours 1 P at 1.52 Å, 1 Fe at 1.92 Å
O ×1 at 0.5121 0.1979 0.8564; neighbours 1 P at 1.55 Å, 1 Fe at 1.95 Å, 1 Li at 1.99 Å
O ×1 at 0.2154 0.8877 0.0533; neighbours 1 P at 1.54 Å, 1 Fe at 1.94 Å, 1 Li at 1.97 Å
O ×1 at 0.3360 0.1724 0.2018; neighbours 1 P at 1.53 Å, 1 Li at 1.89 Å, 1 Fe at 2.08 Å
O ×1 at 0.4608 0.4036 0.1534; neighbours 1 P at 1.53 Å, 2 Fe at 2.09–2.18 Å
O ×1 at 0.2658 0.4266 0.3906; neighbours 1 P at 1.56 Å, 2 Fe at 2.07–2.09 Å
O ×1 at 0.2988 0.3698 0.6513; neighbours 1 P at 1.58 Å, 2 Fe at 2.05 Å
O ×1 at 0.1230 0.1119 0.5440; neighbours 1 P at 1.55 Å, 1 Fe at 1.86 Å
O ×1 at 0.1350 0.3474 0.8860; neighbours 1 P at 1.52 Å, 1 Fe at 1.89 Å
O ×1 at 0.3030 0.5627 0.8663; neighbours 1 P at 1.50 Å, 1 Fe at 2.02 Å
O ×1 at 0.0821 0.5292 0.1605; neighbours 1 P at 1.53 Å, 1 Fe at 1.99 Å, 1 Li at 2.03 Å
O ×1 at 0.1554 0.7786 0.5825; neighbours 1 P at 1.54 Å, 1 Fe at 1.84 Å
Volume 159.2 Å³ per formula unit, formation energy -28.95 eV per formula unit

---

Na3Al2P3O12
Space group Ia-3d (No. 230), 160 atoms in the conventional cell
Cell: a = 11.536 Å
Na ×24 at 0.5000 0.2500 0.8750; neighbours 8 O at 2.29–2.46 Å
Al ×16 at 0.7500 0.2500 0.7500; neighbours 6 O at 1.91 Å
P ×24 at 0.5000 0.2500 0.1250; neighbours 4 O at 1.54 Å
O ×96 at 0.0964 0.2932 0.7931; neighbours 1 P at 1.54 Å, 1 Al at 1.91 Å, 2 Na at 2.29–2.46 Å
~~~

== Result ==
Space group P1 (No. 1), 39 atoms in the conventional cell
Space group Ia-3d (No. 230), 160 atoms in the conventional cell